Request.
Count the lines further on that hold "mol"?

Material.
# Mg3G2 (Ia-3), G = P, As and Sb (computed, machine-learned potential, ±1.2 kcal/mol per atom)

compound: Mg3P2, Mg3As2, Mg3Sb2
a (Å): 11.959, 12.316, 13.228
volume per formula unit (Å³): 106.9, 116.8, 144.7
formation energy (kcal/mol): -95, -91, -58

* * *

# A3Os (P6_3/mmc), A = Tc, Ru, Rh and Cd (±0.05 eV per atom)

| compound | a (Å) | c (Å) | energy of formation (eV per formula unit) |
| --- | --- | --- | --- |
| Tc3Os | 5.473 | 4.351 | -0.23 |
| Ru3Os | 5.410 | 4.275 | -0.02 |
| Rh3Os | 5.398 | 4.332 | 0.28 |
| Cd3Os | 5.872 | 4.768 | 1.64 |

* * *

# X3Re (P6_3/mmc), X = Tc, Ru, Rh and Ag

- Tc3Re: a 5.488 Å, c 4.390 Å, X–Re distance 2.70 Å, formation energy from the elements 0.04 eV per formula unit
- Ru3Re: a 5.422 Å, c 4.294 Å, X–Re distance 2.65 Å, formation energy from the elements −0.29 eV per formula unit
- Rh3Re: a 5.414 Å, c 4.323 Å, X–Re distance 2.66 Å, formation energy from the elements −0.35 eV per formula unit
- Ag3Re: a 5.739 Å, c 4.584 Å, X–Re distance 2.82 Å, formation energy from the elements 3.60 eV per formula unit

* * *

# Mg4R23Rh7 (P6_3mc), R = La, Pr, Nd and Sm (±0.05 eV/atom)

compound    a (Å)   c (Å)   volume per formula unit (Å³)  R–Rh distance (Å)  formation energy from the elements (eV/atom)
Mg4La23Rh7  10.172  22.953  1028.4                        2.87               -0.357
Mg4Pr23Rh7  9.945   22.426  960.5                         2.82               -0.389
Mg4Nd23Rh7  9.899   22.310  946.7                         2.81               -0.392
Mg4Sm23Rh7  9.821   22.121  923.8                         2.80               -0.403

Reply.
2